# Given
## Conformers (calculated, gas phase, atoms numbered as in the SMILES, hydrogens last, ±0.1 kcal/mol)

### C[C@@H]1OCC[C@@H](Cl)[C@@H]1S(=O)(=O)c1cccnc1

conformer: shape, ΔE (kcal/mol)
- 1: C6-C8-S9-O10 -163°; C8-S9-C12-C13 -110°; C1 on C2 axial; Cl7 on C6 equatorial; S9 on C8 equatorial, 0.00
- 2: C6-C8-S9-O10 50°; C8-S9-C12-C13 -80°; C1 on C2 equatorial; Cl7 on C6 axial; S9 on C8 axial, 0.05
- 3: C6-C8-S9-O10 -164°; C8-S9-C12-C13 74°; C1 on C2 axial; Cl7 on C6 equatorial; S9 on C8 equatorial, 0.29
- 4: C6-C8-S9-O10 170°; C8-S9-C12-C13 80°; C1 on C2 equatorial; Cl7 on C6 axial; S9 on C8 axial, 0.66
- 5: C6-C8-S9-O10 -86°; C8-S9-C12-C13 117°; C1 on C2 equatorial; Cl7 on C6 axial; S9 on C8 axial, 0.67

### C[C@@H]1OCC[C@@H](Cl)[C@H]1S(=O)(=O)c1cccnc1

- 1: C6-C8-S9-O10 -148°; C8-S9-C12-C13 102°; C1 on C2 equatorial; Cl7 on C6 axial; S9 on C8 equatorial, 0.00
- 2: C6-C8-S9-O10 -165°; C8-S9-C12-C13 -103°; C1 on C2 equatorial; Cl7 on C6 axial; S9 on C8 equatorial, 0.60
- 3: C6-C8-S9-O10 -36°; C8-S9-C12-C13 -116°; C1 on C2 equatorial; Cl7 on C6 axial; S9 on C8 equatorial, 0.76
- 4: C6-C8-S9-O10 -36°; C8-S9-C12-C13 71°; C1 on C2 equatorial; Cl7 on C6 axial; S9 on C8 equatorial, 1.04
- 5: C6-C8-S9-O10 44°; C8-S9-C12-C13 110°, 4.18

# Exercise
Starting at the line with "axial, 0.05", write out the rest of the lines further up.

# Solution
- 2: C6-C8-S9-O10 50°; C8-S9-C12-C13 -80°; C1 on C2 equatorial; Cl7 on C6 axial; S9 on C8 axial, 0.05
- 3: C6-C8-S9-O10 -164°; C8-S9-C12-C13 74°; C1 on C2 axial; Cl7 on C6 equatorial; S9 on C8 equatorial, 0.29
- 4: C6-C8-S9-O10 170°; C8-S9-C12-C13 80°; C1 on C2 equatorial; Cl7 on C6 axial; S9 on C8 axial, 0.66
- 5: C6-C8-S9-O10 -86°; C8-S9-C12-C13 117°; C1 on C2 equatorial; Cl7 on C6 axial; S9 on C8 axial, 0.67

### C[C@@H]1OCC[C@@H](Cl)[C@H]1S(=O)(=O)c1cccnc1

- 1: C6-C8-S9-O10 -148°; C8-S9-C12-C13 102°; C1 on C2 equatorial; Cl7 on C6 axial; S9 on C8 equatorial, 0.00
- 2: C6-C8-S9-O10 -165°; C8-S9-C12-C13 -103°; C1 on C2 equatorial; Cl7 on C6 axial; S9 on C8 equatorial, 0.60
- 3: C6-C8-S9-O10 -36°; C8-S9-C12-C13 -116°; C1 on C2 equatorial; Cl7 on C6 axial; S9 on C8 equatorial, 0.76
- 4: C6-C8-S9-O10 -36°; C8-S9-C12-C13 71°; C1 on C2 equatorial; Cl7 on C6 axial; S9 on C8 equatorial, 1.04
- 5: C6-C8-S9-O10 44°; C8-S9-C12-C13 110°, 4.18

Tom Piche of Rhode Island spent his entire career in the service industry. He grew up working on cars alongside his dad, an electrical engineer who also ran a garage helping friends and neighbors with their vehicles. When Tom was getting close to the age of learning to drive himself, his dad pointed to an old 1978 Ford Fiesta up on cinder blocks in their backyard and challenged him to gather all the parts needed to rebuild it and make it road worthy. It took him a year to do it, but Tom succeeded and had himself his first car to boot. Given his mechanical aptitude, it wasn’t surprising that Tom decided to become a mechanic. "From there on I was a regular Mr. Fix It," Tom jokes.
He spent thirty years working on all sorts of cars and trucks in several car dealerships along the way.
When he was about 45, Tom started noticing he had some blurred vision in his right eye. He was doing video training and noticed that his right eye was severely blurry. He made an emergency appointment with his optometrist who saw something in Tom’s eye that indicated he should be seen by a retina specialist. He was ultimately diagnosed with macular telangiectasia, a rare genetic disease that can cause the loss of central vision.
Under treatment for this condition, things got better with his eyesight.
At the age of 47, Tom had the opportunity to reinvent himself and did so. He took a sales position selling janitorial supplies. He thrived in that career, too.
Then, Tom started noticing that vision from his left eye too was getting blurry. A key concern for Tom was that his eyesight was making it difficult for him to drive safely. As a regional sales representative, he drove a lot --- about 3,500 miles a month. And it got to a point where that was no longer possible.
So, at the age of 55, Tom found himself needing to reinvent himself once more.
"In the beginning, I was overwhelmed. I kept thinking, ‘What do I do now?!" Tom remembered.
His oldest daughter stepped in and began researching. She found resources for her dad. One of those was Hadley.
Since joining Hadley several months ago, Tom has completed nearly 80 workshops, many of them on technology for those with vision loss. He has also taken the time to write thoughtful comments about what he likes best and what misses the mark, all of which helps Hadley’s product development efforts tremendously. Tom also enjoys participating in our monthly call-in groups. Tech It Out, our group that discusses which tech tools are out there and how to best use them, and Resource Roundtable, our group dedicated to showcasing the wide variety of other resources for people with vision impairment, are his favorites.
"I really like the mix of people who join the calls. It helps remind me that I’m not alone on this journey," Tom reflected. "There is life after vision loss. You may need to reinvent yourself, but you can learn to adapt and continue to make it a life worth living. It does take time, though. It takes patience."
"The more things you can put in your toolbox, the better you are. So, I joined some of the resource groups and listened to Hadley podcasts and have taken lots of workshops."
Looking back on what things have helped him navigate vision loss, Tom acknowledged that his amazing wife, Donna, has always been there for him; "she’s a wonderful gift and real blessing from God to me." Tom also realized that he was leaning on his Faith more than ever. He reflected that "it’s through trials and suffering that we become more compassionate towards others. I like to serve others and I am still able to serve. I know that the value of my life in the end will be measured on how many people are better off because I lived."
Tom has been named a Hadley Hero for his contributions to content and our groups. Thank you, Tom. Hadley is better off because of you.